cpm is perfect. just one feature request.

cpm is so perfect that i almost even use the built in editor, wasnt ir
for one last (for me and my team) major missing functionality:
using tab and shift tab to indent and outdent blocks of code.
can you add this Jay.
for the rest cpm totally rocks.

and to make it the best app around:
an interface-builder-like wysiwyg interface that works with f.e. coronaui…but thatwould be too much lol

ciao [import]uid: 54669 topic_id: 9721 reply_id: 309721[/import]

Yeah, not being able to un/indent blocks of code bugs me every single day – it’s *very* high on the list of things to get done.

And yes, I’d also love a basic layout tool inside CPM. It’s something I think about doing often.

Thanks for the suggestions.

Jay [import]uid: 9440 topic_id: 9721 reply_id: 35459[/import]

oh jay…one more thing:
it seems CPM is resetting the screen position (on the monitor) of the simulator after every launch.
corona itself does not do this, so it must be cpm. can this be fixed?
thanks jay! [import]uid: 54669 topic_id: 9721 reply_id: 35503[/import]

Oh, and the layout tool: something similar as spritedeck, but then for apps.
I bet your sales would skyrocket… :0) [import]uid: 54669 topic_id: 9721 reply_id: 35588[/import]

I purchased CPM several months ago, but never used the built in editor because it was missing some features that I used a lot in Notepad++ and Textmate.

So, I decided to try the built in editor again, and wow, it has come a long ways since I used it last, but still like to see these features:

  1. The feature info080 posted, “using tab and shift tab to indent and outdent blocks of code”

  2. Selecting blocks of code to comment using – or --[[]]–

  3. Option to Highlight the current line.

[import]uid: 53445 topic_id: 9721 reply_id: 51152[/import]

  1. Indenting/outdenting can be done with Command-] and Command-[ (or Control, on Windows). Being able to remap keys to something you like better, like Tab, is on the drawing board.

  2. Yeah, I was wishing for that myself just the other day. It’s on the wish-list.

  3. I meant to add that in already – the editor handles that now I just need to modify the Preferences pane so people can turn it on or off and select the highlight color. Look for it in a (near) future update.

[import]uid: 9440 topic_id: 9721 reply_id: 51161[/import]

I tried Control-] and Control-[ but doesn’t work with Windows. I’m using Bootcamp for windows, don’t think that would be the problem.

I’ll try Command-] and Command-[ on the Mac since I use that more often. As long as the braces work, I don’t need TAB’s.

Yeah the block commenting would be huge, since I use that a lot.


EDIT: Command-] and Command-[works on the Mac. [import]uid: 53445 topic_id: 9721 reply_id: 51162[/import]

(a table of results from elsewhere)
/*
Relaxed crystal structure (calculated, from a machine-learned potential, ±0.03 eV/atom)

### K2CeNb5O15
Space group P2_1 (No. 4), 46 atoms in the conventional cell
Cell: a = 3.923 Å, b = 12.575 Å, c = 12.530 Å, β = 90.05 °
K ×2 at 0.4841 0.3367 0.9281; neighbours 12 O at 2.77–3.39 Å
K ×2 at 0.4894 0.6793 0.5857; neighbours 12 O at 2.77–3.40 Å
Ce ×2 at 0.4997 0.0051 0.7499; neighbours 12 O at 2.51–2.81 Å
Nb ×2 at 0.9815 0.0830 0.9635; neighbours 6 O at 1.87–2.13 Å
Nb ×2 at 0.9746 0.2929 0.1774; neighbours 6 O at 1.87–2.07 Å
Nb ×2 at 0.9957 0.7192 0.3270; neighbours 6 O at 1.83–2.15 Å
Nb ×2 at 0.9777 0.9294 0.5329; neighbours 6 O at 1.85–2.11 Å
Nb ×2 at 0.0546 0.0041 0.2433; neighbours 6 O at 1.80–2.13 Å
O ×2 at 0.0032 0.1275 0.8108; neighbours 2 Nb at 1.99–2.08 Å, 2 Ce at 2.60–2.62 Å
O ×2 at 0.5021 0.5730 0.0577; neighbours 2 Nb at 1.92–2.05 Å, 1 Ce at 2.56 Å, 2 K at 3.32–3.39 Å
O ×2 at 0.9994 0.0009 0.4043; neighbours 2 Nb at 1.85–2.03 Å, 2 K at 2.95–3.01 Å
O ×2 at 0.0019 0.8595 0.6854; neighbours 2 Nb at 1.91–2.11 Å, 2 Ce at 2.79 Å, 2 K at 3.22–3.28 Å
O ×2 at 0.0009 0.0568 0.6200; neighbours 2 Nb at 1.94–2.15 Å, 2 Ce at 2.63 Å
O ×2 at 0.9947 0.4959 0.9109; neighbours 2 Nb at 1.92–1.94 Å, 2 K at 2.78–2.84 Å
O ×2 at 0.5014 0.1902 0.6742; neighbours 2 Nb at 1.98–2.01 Å, 1 Ce at 2.51 Å, 1 K at 3.26 Å
O ×2 at 0.5019 0.8017 0.8277; neighbours 2 Nb at 1.87–2.06 Å, 1 Ce at 2.74 Å, 2 K at 3.09–3.40 Å
O ×2 at 0.9909 0.6539 0.7507; neighbours 2 Nb at 1.89–1.97 Å, 2 K at 2.86 Å
O ×2 at 0.0056 0.4355 0.1192; neighbours 2 Nb at 1.94–2.13 Å, 2 Ce at 2.69–2.72 Å, 2 K at 3.29–3.38 Å
O ×2 at 0.9966 0.2158 0.0315; neighbours 2 Nb at 1.87–2.07 Å, 2 K at 2.77–2.83 Å
O ×2 at 0.5130 0.9949 0.2473; neighbours 2 Nb at 1.80–2.13 Å, 2 K at 2.96–3.12 Å
O ×2 at 0.5020 0.4217 0.4446; neighbours 2 Nb at 1.91–2.06 Å, 1 Ce at 2.65 Å, 1 K at 3.07 Å
O ×2 at 0.0016 0.8403 0.2456; neighbours 2 Nb at 1.83–2.07 Å, 2 K at 2.89–2.97 Å
O ×2 at 0.9994 0.7826 0.4649; neighbours 2 Nb at 1.90–2.04 Å, 2 K at 2.77–2.83 Å
Volume 309.0 Å³ per formula unit, formation energy -2.971 eV/atom

Relaxed crystal structures (±0.05 eV/atom)

### PrH3S3O12
Space group P6_3 (No. 173), 38 atoms in the conventional cell
Cell: a = 9.299 Å, c = 5.843 Å
Pr ×2 at 0.6667 0.3333 0.2531
H ×6 at 0.2399 0.0801 0.1299
S ×6 at 0.2999 0.9039 0.2499
O ×6 at 0.8098 0.5659 0.9625
O ×6 at 0.2039 0.4577 0.0525
O ×6 at 0.1922 0.9899 0.2420
O ×6 at 0.4726 0.0301 0.2512
Volume 218.8 Å³ per formula unit, formation energy -1.805 eV/atom

### YbPtSb
Space group F-43m (No. 216), 12 atoms in the conventional cell
Cell: a = 6.467 Å
Yb ×4 at 0.0000 0.0000 0.5000
Sb ×4 at 0.0000 0.0000 0.0000
Pt ×4 at 0.2500 0.7500 0.7500
Volume 67.6 Å³ per formula unit, formation energy -1.063 eV/atom

### PrBrO
Space group P4/nmm (No. 129), 6 atoms in the conventional cell, origin choice 2
Cell: a = 4.041 Å, c = 7.389 Å
Pr ×2 at 0.2500 0.2500 0.1597
Br ×2 at 0.2500 0.2500 0.6395
O ×2 at 0.7500 0.2500 0.0000
Volume 60.3 Å³ per formula unit, formation energy -3.257 eV/atom

### Nb3Br8
Space group R-3m (No. 166), 66 atoms in the conventional cell
Cell: a = 7.055 Å, c = 38.760 Å
Nb ×18 at 0.8644 0.1356 0.5847
Br ×6 at 0.0000 0.0000 0.6352
Br ×6 at 0.3333 0.6667 0.4515
Br ×18 at 0.4967 0.5033 0.6215
Br ×18 at 0.8334 0.6667 0.4602
Volume 278.4 Å³ per formula unit, formation energy -1.085 eV/atom

### Cs2NaSbF6
Space group Fm-3m (No. 225), 40 atoms in the conventional cell
Cell: a = 9.020 Å
Cs ×8 at 0.2500 0.2500 0.2500
*/

I’ve found this annoying too. It always starts on top of the terminal session so I have to move it *every* time to see what’s happening.

Then I thought…okay so if it’s going to be that predictable I will always put the rest of my stuff elsewhere on the screen - works for me!

Could you do that? [import]uid: 39538 topic_id: 9721 reply_id: 61274[/import]


I would like the option to create json file when clicking on “New Asset+”.

Another thing/bug is when I create a new project and include files from my Library not all files get added to project or to the main.lua file.

I had the urge to for some Corona with Lime today and the files never got added, sometimes it does work but then when I run the Simulator I get an error it can’t locate the Lime files. So I had to copy the files and paste them into my project folder in order to get it to work.

The symbolic linking seems to be a bit off…

I’m on the latest build of CPM. [import]uid: 13560 topic_id: 9721 reply_id: 62775[/import]


Yet another feature request, create .xml files and edit them. This would be great for Game Center etc…

So to sum up my feature req’s;

  • .json
  • .xml [import]uid: 13560 topic_id: 9721 reply_id: 62827[/import]

Copying only the changed files during project launch

In big projects it takes some time to copy all unchanged assets before launching simulator. [import]uid: 96906 topic_id: 9721 reply_id: 62840[/import]

@lano78 - There’s a bug in the library routine (introduced in one of the last updates) and some of the file don’t get copied to the project. That should be fixed in the next version, but it’s possible they won’t because the whole Library thing is being redone. It never quite got to the “oh, yeah!” point I wanted and is being re-brainstormed. :slight_smile:

As far as doing XML or JSON files, I will probably just add the ability to create a blank document and then when you save it, it will pick up the type from the suffix.

@Blerdo.com - Copying only changed files makes sense, but there are things going on behind the scenes that need to be done for the Simulator to pick up changes so I’m not sure I can do that. But I’m running into that problem, too, and I will look into that code to see what can be done to speed things up.

Thanks for the suggestions, folks.

[import]uid: 9440 topic_id: 9721 reply_id: 63893[/import]

That sounds great Jay, we could just insert a starter snippet from snippets library for xml files.

Another thing that came to my mind was that when I was doing some (alot) of refactoring a few days ago I really wish that there were some of that built in. For example when changing fileNames, all require(“directory.oldFileName”) would change to the new fileName.

When I was doing that I also started using the subfolder thingy for my files and OMG do I wish CPM had refactoring built in.

Looking forward to the new update.
[import]uid: 13560 topic_id: 9721 reply_id: 63904[/import]